The Multi-Projector Era has Arrived!

Multiple_projectors-update-0713By Christopher Jaynes, PhD
Founder and CTO of Mersive

The multi-projector era has arrived! The VESA standards organization recently voted to support the Multiple Projector Common Data Interchange (MPCDI) standard. This is the same organization that developed a majority of the video standards in use today including DisplayPort. Mersive and a host of other companies operating in the multi-projector space (e.g., AMD, Barco, Christie, Disney) came together more than a year ago with the goal of standardizing how multi-projector walls can be deployed and used.

The central goal of the standard was to allow companies like Mersive, which are able to automatically compute how to blend a group of projectors into a single seamless image, to connect that data to the variety of systems that implement the actual warp/blend at system runtime. This way graphics card companies like NVIDIA and AMD, image correction and control hardware companies like Jupiter, and even projector manufactures can load and implement multi-projector alignment solutions without having to integrate with us each time.

<<<
# Relaxed crystal structure (calculated, from a machine-learned potential, ±0.05 eV per atom)

Ce2Ni15Si2
Space group P6_3/mmc (No. 194), 38 atoms in the conventional cell
Cell: a = 8.219 Å, c = 8.185 Å
Ce ×2 at 0.0000 0.0000 0.7500; neighbours 18 Ni at 2.87–3.23 Å, 5 Ce at 4.09–4.75 Å
Ce ×2 at 0.6667 0.3333 0.2500; neighbours 2 Si at 2.90 Å, 18 Ni at 2.92–3.13 Å, 3 Ce at 4.75 Å
Si ×4 at 0.6667 0.3333 0.8959; neighbours 1 Si at 2.39 Å, 12 Ni at 2.52–2.73 Å, 1 Ce at 2.90 Å
Ni ×6 at 0.5000 0.0000 0.0000; neighbours 8 Ni at 2.37–2.41 Å, 2 Si at 2.52 Å, 2 Ce at 3.13 Å
Ni ×12 at 0.3665 0.0370 0.7500; neighbours 8 Ni at 2.40–2.53 Å, 2 Si at 2.73 Å, 2 Ce at 2.87–2.92 Å
Ni ×12 at 0.8324 0.6649 0.0169; neighbours 8 Ni at 2.37–2.53 Å, 1 Si at 2.56 Å, 3 Ce at 3.03–3.23 Å
Volume 239.4 Å³ per formula unit, formation energy -5.23 eV per formula unit

# Relaxed crystal structures (±1.2 kcal/mol per atom)

CeNi9Si4
Space group I4/mcm (No. 140), 56 atoms in the conventional cell
Cell: a = 7.797 Å, c = 11.380 Å
Ce ×4 at 0.5000 0.5000 0.2500; neighbours 16 Ni at 3.15–3.30 Å, 8 Si at 3.26 Å
Si ×16 at 0.8291 0.3291 0.1175; neighbours 9 Ni at 2.30–2.50 Å, 2 Ce at 3.26 Å
Ni ×16 at 0.7036 0.5697 0.0000; neighbours 6 Ni at 2.37–2.52 Å, 4 Si at 2.44–2.50 Å, 2 Ce at 3.30 Å
Ni ×16 at 0.6300 0.1300 0.1848; neighbours 4 Si at 2.30–2.49 Å, 7 Ni at 2.51–3.03 Å, 2 Ce at 3.15 Å
Ni ×4 at 0.5000 0.0000 0.5000; neighbours 4 Si at 2.31 Å, 8 Ni at 2.37–2.54 Å
Volume 173.0 Å³ per formula unit, formation energy -192 kcal/mol
Same arrangement of atoms: SrCu9Si4, LaNi9Si4

Ce14Ni6Si11
Space group C2/m (No. 12), 124 atoms in the conventional cell
Cell: a = 33.927 Å, b = 4.191 Å, c = 21.143 Å, β = 113.08 °
Ce ×4 at 0.7114 0.0000 0.4250; neighbours 2 Ni at 2.94 Å, 5 Si at 3.07–3.21 Å, 10 Ce at 3.62–4.22 Å
Ce ×4 at 0.7863 0.5000 0.3742; neighbours 2 Ni at 2.90 Å, 5 Si at 3.10–3.26 Å, 10 Ce at 3.59–4.24 Å
Ce ×4 at 0.7121 0.0000 0.0243; neighbours 2 Ni at 2.86–2.93 Å, 5 Si at 3.05–3.18 Å, 10 Ce at 3.76–4.31 Å
Ce ×4 at 0.6062 0.5000 0.7809; neighbours 2 Ni at 2.95 Å, 5 Si at 2.99–3.56 Å, 10 Ce at 3.61–4.19 Å
Ce ×4 at 0.6091 0.5000 0.9624; neighbours 6 Si at 3.10–3.26 Å, 6 Ni at 3.17–3.20 Å, 8 Ce at 3.80–4.19 Å
Ce ×4 at 0.9970 0.5000 0.3178; neighbours 2 Ni at 2.91 Å, 5 Si at 3.04–3.24 Å, 10 Ce at 3.62–4.19 Å
Ce ×4 at 0.7094 0.0000 0.8235; neighbours 1 Ni at 2.96 Å, 5 Si at 3.05–3.12 Å, 11 Ce at 3.86–4.24 Å
Ce ×4 at 0.6139 0.0000 0.6469; neighbours 2 Ni at 2.98 Å, 6 Si at 3.04–3.09 Å, 9 Ce at 3.59–4.19 Å
Ce ×4 at 0.7123 0.0000 0.2284; neighbours 1 Ni at 2.93 Å, 5 Si at 3.08–3.19 Å, 11 Ce at 3.74–4.31 Å
Ce ×4 at 0.8921 0.5000 0.7175; neighbours 2 Ni at 2.94 Å, 5 Si at 3.04–3.25 Å, 10 Ce at 3.60–4.19 Å
Ce ×4 at 0.6139 0.5000 0.1480; neighbours 2 Ni at 2.99 Å, 6 Si at 3.00–3.23 Å, 9 Ce at 3.60–4.19 Å
Ce ×4 at 0.8908 0.5000 0.5370; neighbours 6 Si at 3.09–3.18 Å, 6 Ni at 3.17–3.19 Å, 8 Ce at 3.80–4.19 Å
Ce ×2 at 0.0000 0.5000 0.5000; neighbours 4 Ni at 3.14 Å, 8 Si at 3.14–3.19 Å, 8 Ce at 3.81–4.19 Å
Ce ×4 at 0.5034 0.5000 0.1824; neighbours 2 Ni at 2.92 Å, 5 Si at 3.04–3.25 Å, 10 Ce at 3.62–4.19 Å
Ce ×2 at 0.0000 0.0000 0.0000; neighbours 4 Ni at 3.14 Å, 8 Si at 3.15–3.19 Å, 8 Ce at 3.81–4.19 Å
Si ×4 at 0.9323 0.5000 0.1570; neighbours 2 Ni at 2.38–2.41 Å, 7 Ce at 3.03–3.24 Å
Si ×4 at 0.8142 0.0000 0.4917; neighbours 2 Ni at 2.37–2.40 Å, 7 Ce at 3.07–3.21 Å
Si ×4 at 0.9252 0.5000 0.9639; neighbours 2 Ni at 2.29–2.36 Å, 1 Si at 2.44 Å, 6 Ce at 3.05–3.15 Å
>>>
Back to the piece.

Mersive spent a lot of time helping to define the standard — we wrote and made publicly available the first reference implementation that can be downloaded from VESA because we believe that standardization will allow our partners to develop new products that support the rapidly growing multi-projector display trend. A level playing field encourages competition and innovation — always good things – especially if you believe you have the world’s most flexible and accurate technology for actually computing the standardized data.

This is just another indicator that the multi-projector era has begun. Although multi-projector systems have had their day in high-end, niche markets in the past (e.g., simulation), the multi-megapixel sound barrier can now easily be broken by tying multiple projectors together with intelligent automatic alignment software into a bundled product. We’ve already launched a product that is the embodiment of this trend, which allows customers to buy, use and install a massive high-resolution wall as simply as a flat-panel (WX). Most of the conversations I’m having with our partners make it clear that hardware manufacturers and the AV resellers are aware that this approach is an important trend. It was a pleasure working with the standards team (and special thanks for the Disney Imagineering folks who bent my ear about the need until we did something about it together).

ChristopherJaynes-0713If you’re an AV reseller and haven’t seen the new generation of multi-projector displays being developed using auto-calibration software – you should. I’d argue, that if you wait long enough, you’ll see them appear in many of your customers’ spaces regardless.

Christopher Jaynes, PhD, is Founder and CTO of Mersive. He leads The Visualist Blog. Before Mersive, Jaynes was a professor and founded the Metaverse Lab at the University of Kentucky. Throughout his career, he has focused on multimedia technologies, display technologies and human-computer interaction – holding numerous patents in these fields.
